Write out the material further on again, unchanged.

=====
Crystal structures (calculated, ±0.05 eV per atom)

BiP4O12
Space group Pc (No. 7), 68 atoms in the conventional cell
Cell: a = 10.029 Å, b = 8.708 Å, c = 12.584 Å, β = 125.08 °
Bi ×2; neighbours 8 O at 2.33–2.55 Å
Bi ×2; neighbours 8 O at 2.14–2.26 Å
P ×2; neighbours 4 O at 1.47–1.60 Å
P ×2; neighbours 4 O at 1.47–1.61 Å
P ×2; neighbours 4 O at 1.49–1.58 Å
P ×2; neighbours 4 O at 1.46–1.61 Å
P ×2; neighbours 4 O at 1.47–1.59 Å
P ×2; neighbours 4 O at 1.47–1.60 Å
P ×2; neighbours 4 O at 1.47–1.59 Å
P ×2; neighbours 4 O at 1.47–1.59 Å
O ×2; neighbours 1 P at 1.52 Å, 1 Bi at 2.17 Å
O ×2; neighbours 1 P at 1.47 Å, 1 Bi at 2.44 Å
O ×2; neighbours 1 P at 1.51 Å, 1 Bi at 2.15 Å
O ×2; neighbours 1 P at 1.47 Å, 1 Bi at 2.47 Å
O ×2; neighbours 1 P at 1.47 Å, 1 Bi at 2.33 Å
O ×2; neighbours 2 P at 1.59–1.60 Å
O ×2; neighbours 2 P at 1.58 Å
O ×2; neighbours 1 P at 1.47 Å, 1 Bi at 2.35 Å
O ×2; neighbours 1 P at 1.50 Å, 1 Bi at 2.20 Å
O ×2; neighbours 1 P at 1.47 Å, 1 Bi at 2.33 Å
O ×2; neighbours 2 P at 1.59 Å
O ×2; neighbours 2 P at 1.58 Å
O ×2; neighbours 2 P at 1.58–1.61 Å
O ×2; neighbours 1 P at 1.49 Å, 1 Bi at 2.26 Å
O ×2; neighbours 1 P at 1.51 Å, 1 Bi at 2.21 Å
O ×2; neighbours 2 P at 1.59–1.61 Å
O ×2; neighbours 1 P at 1.52 Å, 1 Bi at 2.14 Å
O ×2; neighbours 2 P at 1.58 Å
O ×2; neighbours 1 P at 1.50 Å, 1 Bi at 2.23 Å
O ×2; neighbours 1 P at 1.46 Å, 1 Bi at 2.55 Å
O ×2; neighbours 2 P at 1.57–1.61 Å
O ×2; neighbours 1 P at 1.47 Å, 1 Bi at 2.39 Å
O ×2; neighbours 1 P at 1.47 Å, 1 Bi at 2.41 Å
O ×2; neighbours 1 P at 1.51 Å, 1 Bi at 2.17 Å
Volume 224.8 Å³ per formula unit, formation energy -35.66 eV per formula unit

---

ScZrVNi3
Space group R3m (No. 160), 18 atoms in the conventional cell
Cell: a = 5.051 Å, c = 11.839 Å
Zr ×3; neighbours 9 Ni at 2.82–2.96 Å, 3 V at 2.95 Å, 4 Sc at 3.04–3.05 Å
Sc ×3; neighbours 9 Ni at 2.85–2.94 Å, 3 V at 2.96 Å, 4 Zr at 3.04–3.05 Å
V ×3; neighbours 6 Ni at 2.45 Å, 3 Zr at 2.95 Å, 3 Sc at 2.96 Å
Ni ×9; neighbours 2 V at 2.45 Å, 4 Ni at 2.52 Å, 3 Zr at 2.82–2.96 Å, 3 Sc at 2.85–2.94 Å
Volume 87.2 Å³ per formula unit, formation energy -2.02 eV per formula unit
Same arrangement of atoms: ScZrMnNi3

---

Cs2RbAlF6
Space group Fm-3m (No. 225), 40 atoms in the conventional cell
Cell: a = 8.961 Å
Cs ×8; neighbours 12 F at 3.20 Å
Rb ×4; neighbours 6 F at 2.67 Å
Al ×4; neighbours 6 F at 1.81 Å
F ×24; neighbours 1 Al at 1.81 Å, 1 Rb at 2.67 Å, 4 Cs at 3.20 Å
Volume 179.9 Å³ per formula unit, formation energy -34.76 eV per formula unit

---

Na3Mn2C2P2O14
Space group Pc (No. 7), 46 atoms in the conventional cell
Cell: a = 8.994 Å, b = 6.211 Å, c = 10.309 Å, β = 91.36 °
Na ×2; neighbours 6 O at 2.17–2.57 Å
Na ×2; neighbours 7 O at 2.24–2.95 Å
Na ×2; neighbours 6 O at 2.21–3.03 Å
Mn ×2; neighbours 6 O at 1.89–1.93 Å, 1 C at 2.34 Å
Mn ×2; neighbours 6 O at 1.92–2.16 Å
P ×2; neighbours 4 O at 1.52–1.55 Å
P ×2; neighbours 4 O at 1.52–1.55 Å
C ×2; neighbours 3 O at 1.22–1.31 Å, 1 Mn at 2.34 Å
C ×2; neighbours 3 O at 1.22–1.34 Å
O ×2; neighbours 1 C at 1.22 Å, 1 Na at 2.17 Å
O ×2; neighbours 1 C at 1.31 Å, 1 Mn at 1.91 Å, 1 Na at 2.57 Å
O ×2; neighbours 1 C at 1.31 Å, 1 Mn at 1.91 Å, 1 Na at 2.45 Å
O ×2; neighbours 1 P at 1.55 Å, 1 Mn at 1.91 Å, 1 Na at 2.40 Å
O ×2; neighbours 1 P at 1.54 Å, 1 Mn at 1.89 Å
O ×2; neighbours 1 P at 1.55 Å, 1 Mn at 1.92 Å, 1 Na at 2.46 Å
O ×2; neighbours 1 P at 1.53 Å, 1 Mn at 1.93 Å, 1 Na at 2.39 Å
O ×2; neighbours 1 P at 1.52 Å, 1 Mn at 2.12 Å, 2 Na at 2.41–2.44 Å
=====

Crystal structures (calculated, ±0.05 eV per atom)

BiP4O12
Space group Pc (No. 7), 68 atoms in the conventional cell
Cell: a = 10.029 Å, b = 8.708 Å, c = 12.584 Å, β = 125.08 °
Bi ×2; neighbours 8 O at 2.33–2.55 Å
Bi ×2; neighbours 8 O at 2.14–2.26 Å
P ×2; neighbours 4 O at 1.47–1.60 Å
P ×2; neighbours 4 O at 1.47–1.61 Å
P ×2; neighbours 4 O at 1.49–1.58 Å
P ×2; neighbours 4 O at 1.46–1.61 Å
P ×2; neighbours 4 O at 1.47–1.59 Å
P ×2; neighbours 4 O at 1.47–1.60 Å
P ×2; neighbours 4 O at 1.47–1.59 Å
P ×2; neighbours 4 O at 1.47–1.59 Å
O ×2; neighbours 1 P at 1.52 Å, 1 Bi at 2.17 Å
O ×2; neighbours 1 P at 1.47 Å, 1 Bi at 2.44 Å
O ×2; neighbours 1 P at 1.51 Å, 1 Bi at 2.15 Å
O ×2; neighbours 1 P at 1.47 Å, 1 Bi at 2.47 Å
O ×2; neighbours 1 P at 1.47 Å, 1 Bi at 2.33 Å
O ×2; neighbours 2 P at 1.59–1.60 Å
O ×2; neighbours 2 P at 1.58 Å
O ×2; neighbours 1 P at 1.47 Å, 1 Bi at 2.35 Å
O ×2; neighbours 1 P at 1.50 Å, 1 Bi at 2.20 Å
O ×2; neighbours 1 P at 1.47 Å, 1 Bi at 2.33 Å
O ×2; neighbours 2 P at 1.59 Å
O ×2; neighbours 2 P at 1.58 Å
O ×2; neighbours 2 P at 1.58–1.61 Å
O ×2; neighbours 1 P at 1.49 Å, 1 Bi at 2.26 Å
O ×2; neighbours 1 P at 1.51 Å, 1 Bi at 2.21 Å
O ×2; neighbours 2 P at 1.59–1.61 Å
O ×2; neighbours 1 P at 1.52 Å, 1 Bi at 2.14 Å
O ×2; neighbours 2 P at 1.58 Å
O ×2; neighbours 1 P at 1.50 Å, 1 Bi at 2.23 Å
O ×2; neighbours 1 P at 1.46 Å, 1 Bi at 2.55 Å
O ×2; neighbours 2 P at 1.57–1.61 Å
O ×2; neighbours 1 P at 1.47 Å, 1 Bi at 2.39 Å
O ×2; neighbours 1 P at 1.47 Å, 1 Bi at 2.41 Å
O ×2; neighbours 1 P at 1.51 Å, 1 Bi at 2.17 Å
Volume 224.8 Å³ per formula unit, formation energy -35.66 eV per formula unit

---

ScZrVNi3
Space group R3m (No. 160), 18 atoms in the conventional cell
Cell: a = 5.051 Å, c = 11.839 Å
Zr ×3; neighbours 9 Ni at 2.82–2.96 Å, 3 V at 2.95 Å, 4 Sc at 3.04–3.05 Å
Sc ×3; neighbours 9 Ni at 2.85–2.94 Å, 3 V at 2.96 Å, 4 Zr at 3.04–3.05 Å
V ×3; neighbours 6 Ni at 2.45 Å, 3 Zr at 2.95 Å, 3 Sc at 2.96 Å
Ni ×9; neighbours 2 V at 2.45 Å, 4 Ni at 2.52 Å, 3 Zr at 2.82–2.96 Å, 3 Sc at 2.85–2.94 Å
Volume 87.2 Å³ per formula unit, formation energy -2.02 eV per formula unit
Same arrangement of atoms: ScZrMnNi3

---

Cs2RbAlF6
Space group Fm-3m (No. 225), 40 atoms in the conventional cell
Cell: a = 8.961 Å
Cs ×8; neighbours 12 F at 3.20 Å
Rb ×4; neighbours 6 F at 2.67 Å
Al ×4; neighbours 6 F at 1.81 Å
F ×24; neighbours 1 Al at 1.81 Å, 1 Rb at 2.67 Å, 4 Cs at 3.20 Å
Volume 179.9 Å³ per formula unit, formation energy -34.76 eV per formula unit

---

Na3Mn2C2P2O14
Space group Pc (No. 7), 46 atoms in the conventional cell
Cell: a = 8.994 Å, b = 6.211 Å, c = 10.309 Å, β = 91.36 °
Na ×2; neighbours 6 O at 2.17–2.57 Å
Na ×2; neighbours 7 O at 2.24–2.95 Å
Na ×2; neighbours 6 O at 2.21–3.03 Å
Mn ×2; neighbours 6 O at 1.89–1.93 Å, 1 C at 2.34 Å
Mn ×2; neighbours 6 O at 1.92–2.16 Å
P ×2; neighbours 4 O at 1.52–1.55 Å
P ×2; neighbours 4 O at 1.52–1.55 Å
C ×2; neighbours 3 O at 1.22–1.31 Å, 1 Mn at 2.34 Å
C ×2; neighbours 3 O at 1.22–1.34 Å
O ×2; neighbours 1 C at 1.22 Å, 1 Na at 2.17 Å
O ×2; neighbours 1 C at 1.31 Å, 1 Mn at 1.91 Å, 1 Na at 2.57 Å
O ×2; neighbours 1 C at 1.31 Å, 1 Mn at 1.91 Å, 1 Na at 2.45 Å
O ×2; neighbours 1 P at 1.55 Å, 1 Mn at 1.91 Å, 1 Na at 2.40 Å
O ×2; neighbours 1 P at 1.54 Å, 1 Mn at 1.89 Å
O ×2; neighbours 1 P at 1.55 Å, 1 Mn at 1.92 Å, 1 Na at 2.46 Å
O ×2; neighbours 1 P at 1.53 Å, 1 Mn at 1.93 Å, 1 Na at 2.39 Å
O ×2; neighbours 1 P at 1.52 Å, 1 Mn at 2.12 Å, 2 Na at 2.41–2.44 Å